Solution to April 2004 Problem

For which positive integers is n4 + 4n a prime number?

Solution to MP41

We received solutions from Saïd Amghibech (internet), Pierre Bornsztein (France), Gilles Feyrit (France), Wolfgang Kais (Germany), Normand Laliberté – a partial solution (Ontario), Patrick LoPresti (USA), and Juan Mir Pieras (Spain).  All solutions were basically the same:

S := n4 + 4n is prime only when n = 1, in which case S= 5.  

Everybody noticed that when n is even, n4 and 4n are both even -- their sum will be properly divisible by 2 and, therefore, not prime.  (In fact, 24 = 42 = 16, so the sum will be divisible by 16 for all even values of n.)  We have thus reduced the problem to

Find those odd numbers n = 2k + 1, k ≥ 0, for which

S = n4 + 42k+1 = n4 + 4(4k)2

is prime.

1. Solution by Amghibech and Bornsztein.

Use the fact that

a4 + 4b4 = (a2 + 2ab + 2b2)(a2 - 2ab + 2b2)
=((a+b)2 + b2)((a-b)2 + b2)

At the end we will turn to the question of how to factor fourth degree polynomials.  For now, since S = n4 + 4(22k)2 = n4 + 4(2k)4 we use the factorization with a = n and b = 2k:

S = ((n + 2k)2 + 22k)((n - 2k)2 + 22k)

The smaller factor is the sum of squares that are both bigger than 1 when k > 0 (and n > 1), so S will be prime only for k = 0.

2. Solution by Feyrit, Kais, and LoPresti.

Observe that r2 + s2 = (r+s)2 – 2rs, so with r = n2 and s = 2(4k),

S = (n2 + 2(4k))2 - 4n24k = (n2 + 2(4k))2 - n24k+1

We note that since 4k+1 = (2k+1)2, S is a difference of two squares, which can be factored as

S = ((n2 + 2(4k)) + n(2k+1))((n2 + 2(4k)) - n(2k+1))

We still must show that the smaller factor exceeds 1 when k > 0.  Here is an easy argument for k ≥ 3:

n2 + 2(4k) - n(2k+1) = n2 + 2k(2k+1) - (2k+1)(2k+1)
> 2k(2k+1) - (2k + 1)(2k+1)
= (2k - 2k - 1)(2k+1)
> 1

so we simply check that for k = 1 and 2, the smaller factor is 5 and 17.

3. Observation by LaLiberté and LoPresti.

            Since the initial values of S are 5, 32, 145, 512, ..., one might speculate that the values of S for odd n are divisible by 5.  Indeed, when n is odd and not congruent to 0 mod 5, 4n (mod 5) = –1 and n4 (mod 5) = 1, so S = 4n + n4 is congruent to 0 (mod 5).  This means that for n > 1, n odd, and n ≠ 5k, 5 is a proper factor of S.  This leaves open only the case n = 5k with k odd.  Unfortunately, when k = 1 (that is, when n = 5) S = 1649 = 17·97, which suggests that it is time to look for a new approach!  Either one must start over (as Lo Presti did), or try splitting the difference:  (17 + 97)/2 = 57; thus, 17 = 57 – 40 and 97 = 57 + 40.  Of course, 40 = 23·5, which is a BIG hint.  It suggests a way to factor S:

S = n4 + 4n = n4 + 45k = n4 + 210k
= (n2 + 25k + 2(5k+1)/2 n)(n2 + 25k - 2(5k+1)/2 n)

Pasted in at this point: numbers from a calculation
Crystal structures (calculated, ±1.2 kcal/mol per atom)

### Mg14CeBi
Space group Amm2 (No. 38), 32 atoms in the conventional cell
Cell: a = 10.504 Å, b = 6.423 Å, c = 11.415 Å
Ce ×2 at 0.5000 0.5000 0.6635; neighbours 2 Bi at 3.21 Å, 10 Mg at 3.27–3.32 Å
Mg ×2 at 0.0000 0.5000 0.6693; neighbours 12 Mg at 3.13–3.29 Å
Mg ×2 at 0.0000 0.0000 0.6720; neighbours 12 Mg at 3.14–3.33 Å
Mg ×4 at 0.5000 0.7571 0.4153; neighbours 8 Mg at 3.12–3.35 Å, 2 Bi at 3.21–3.34 Å, 2 Ce at 3.27 Å
Mg ×4 at 0.0000 0.7486 0.4172; neighbours 12 Mg at 3.12–3.33 Å
Mg ×8 at 0.2373 0.7491 0.5813; neighbours 10 Mg at 3.12–3.35 Å, 1 Bi at 3.32 Å, 1 Ce at 3.32 Å
Mg ×4 at 0.2434 0.0000 0.3337; neighbours 11 Mg at 3.17–3.30 Å, 1 Ce at 3.32 Å
Mg ×4 at 0.2532 0.5000 0.3370; neighbours 11 Mg at 3.20–3.34 Å, 1 Bi at 3.28 Å
Bi ×2 at 0.5000 0.0000 0.6613; neighbours 2 Ce at 3.21 Å, 10 Mg at 3.21–3.34 Å
Volume 385.1 Å³ per formula unit, formation energy -22 kcal/mol

### Ta3N
Space group C2/m (No. 12), 8 atoms in the conventional cell
Cell: a = 5.079 Å, b = 3.120 Å, c = 7.667 Å, β = 106.49 °
Ta ×2 at 0.5000 0.5000 0.5000; neighbours 14 Ta at 2.84–3.64 Å
Ta ×4 at 0.9066 0.5000 0.1785; neighbours 3 N at 2.13–2.21 Å, 13 Ta at 2.84–3.64 Å
N ×2 at 0.0000 0.0000 0.0000; neighbours 6 Ta at 2.13–2.21 Å
Volume 58.2 Å³ per formula unit, formation energy -60 kcal/mol

### Na3DyTi2Nb2O12
Space group P1 (No. 1), 20 atoms in the conventional cell
Cell: a = 5.375 Å, b = 5.491 Å, c = 7.664 Å, α = 90.02 °, β = 90.06 °, γ = 90.12 °
Na ×1 at 0.5032 0.4784 0.2513; neighbours 9 O at 2.28–2.98 Å
Na ×1 at 0.9957 0.9971 0.2483; neighbours 10 O at 2.32–3.04 Å
Na ×1 at 0.5114 0.5404 0.7491; neighbours 9 O at 2.38–3.04 Å
Dy ×1 at 0.9924 0.0590 0.7496; neighbours 9 O at 2.29–3.18 Å
Ti ×1 at 0.4940 0.0183 0.9917; neighbours 6 O at 1.84–2.09 Å
Ti ×1 at 0.0127 0.5218 0.5029; neighbours 6 O at 1.81–2.15 Å
Nb ×1 at 0.4978 0.0103 0.4898; neighbours 6 O at 1.88–2.08 Å
Nb ×1 at 0.0098 0.5212 0.0111; neighbours 6 O at 1.84–2.16 Å
O ×1 at 0.1974 0.1915 0.0191; neighbours 1 Ti at 1.87 Å, 1 Nb at 2.08 Å, 2 Na at 2.32–2.89 Å, 1 Dy at 2.45 Å
O ×1 at 0.2946 0.6936 0.4640; neighbours 1 Ti at 1.81 Å, 1 Nb at 2.06 Å, 3 Na at 2.31–2.85 Å
O ×1 at 0.8020 0.7900 0.5475; neighbours 1 Ti at 1.89 Å, 1 Nb at 2.08 Å, 1 Dy at 2.37 Å, 2 Na at 2.59–2.76 Å
O ×1 at 0.7125 0.2697 0.9491; neighbours 1 Ti at 1.84 Å, 1 Nb at 2.16 Å, 2 Na at 2.39–2.82 Å, 1 Dy at 2.44 Å
O ×1 at 0.8007 0.7927 0.9528; neighbours 1 Nb at 1.92 Å, 1 Ti at 2.09 Å, 1 Dy at 2.37 Å, 2 Na at 2.60–2.73 Å
O ×1 at 0.7146 0.2704 0.5518; neighbours 1 Nb at 1.90 Å, 1 Ti at 2.15 Å, 2 Na at 2.38–2.81 Å, 1 Dy at 2.42 Å
O ×1 at 0.1950 0.1916 0.4803; neighbours 1 Nb at 1.91 Å, 1 Ti at 2.07 Å, 2 Na at 2.33–2.88 Å, 1 Dy at 2.44 Å
O ×1 at 0.2985 0.6987 0.0398; neighbours 1 Nb at 1.84 Å, 1 Ti at 2.08 Å, 3 Na at 2.30–2.81 Å
O ×1 at 0.5609 0.0185 0.2482; neighbours 1 Nb at 1.88 Å, 1 Ti at 2.00 Å, 4 Na at 2.34–3.04 Å
O ×1 at 0.9263 0.4994 0.2523; neighbours 1 Nb at 1.91 Å, 1 Ti at 1.98 Å, 3 Na at 2.28–2.78 Å
O ×1 at 0.4079 0.9651 0.7523; neighbours 1 Ti at 1.91 Å, 1 Nb at 2.08 Å, 2 Dy at 2.29–3.18 Å, 1 Na at 2.40 Å
O ×1 at 0.0727 0.4722 0.7489; neighbours 1 Ti at 1.93 Å, 1 Nb at 2.06 Å, 1 Dy at 2.31 Å, 2 Na at 2.39–3.04 Å
Volume 226.2 Å³ per formula unit, formation energy -1395 kcal/mol

### La4CeZr3O14
Space group R-3m (No. 166), 66 atoms in the conventional cell
Cell: a = 7.635 Å, c = 18.302 Å
La ×3 at 0.3333 0.6667 0.1667; neighbours 6 O at 2.38 Å

which we recognize as a special case of our first solution above.

Question: How does one factor a fourth degree polynomial?

The general quartic looks like

p(x) = c4x4 + c3x3 + c2x2 + c1x + c0,

or in its homogeneous form (replacing x by a/b and multiplying through by b4),

q(a, b) = c4a4 + c3a3b + c2a2b2 + c1ab3 + c0b4.

It is a fact that any quartic polynomial with real coefficients can be factored into a product of two quadratic polynomials with real coefficients.  The formula has been known since the sixteenth century, and software is readily available that does the factorization for you; see, for example,

On the other hand, the factorization is practical only in special cases such as

q(a, b) = a4 + b4.

There is no need to memorize a formula here.  By symmetry the factorization must look like

a4 + b4 = (a2 + xab + b2)(a2 + yab + b2).

(a data listing from elsewhere)
'''
Crystal structure (calculated, ±0.7 kcal/mol per atom)

MgRhSbO4
Space group Cm (No. 8), 14 atoms in the conventional cell
Cell: a = 11.836 Å, b = 3.217 Å, c = 4.864 Å, β = 109.83 °
Mg ×2; neighbours 4 O at 1.89–1.98 Å
Sb ×2; neighbours 4 O at 2.05–2.18 Å
Rh ×2; neighbours 6 O at 2.03–2.12 Å
O ×2; neighbours 1 Mg at 1.98 Å, 2 Rh at 2.09 Å, 1 Sb at 2.18 Å
O ×2; neighbours 2 Sb at 2.05 Å, 1 Rh at 2.12 Å
O ×2; neighbours 2 Mg at 1.92 Å, 1 Rh at 2.05 Å, 1 Sb at 2.16 Å
O ×2; neighbours 1 Mg at 1.89 Å, 2 Rh at 2.03 Å
Volume 87.1 Å³ per formula unit, formation energy -253 kcal/mol
'''
Back to the page.

To find x and y, expand the right-hand side and observe that the coefficient of both a3b and ab3 is x + y, and of a2b2 is 2 + xy.  For the equality to hold these coefficients must both be zero, so x = –y = √2.  Thus,

a4 + b4 = (a2 + √2 ab + b2)(a2 – √2 ab + b2).

To factor a4 + 4c4 (= a4 + (√2 c)4) one can use b = √2 c in our formula; alternatively, solve a4 + 4c4 = (a2 + xac + 2c2)(a2 – xac + 2c2) for x.  Either way, one gets the formula used in our first solution.  Bornsztein attached the name of Sophie Germain (1776 – 1831) to that formula, but it would be surprising had the ancient Greeks failed to know it 2000 years before Germain was born.  Another nice quartic that is easily factored is p(x) = x4 + x3 + x2 + x + 1; as a simple exercise you might want to try factoring it yourself.